Microsoft bug bounty program: $250k for reporting Meltdown & Spectre type flaws

(simulation data from elsewhere)
/*
# Electron affinities of radicals (calculated, isolated molecules, 298.15 K, from a machine-learned potential, ±3 kJ/mol)

radical,anion,electron affinity (kJ/mol)
CC(=O)OCOC(=O)c1cccc(C[NH])c1,CC(=O)OCOC(=O)c1cccc(C[NH-])c1,120
[CH2]C(=O)OCOC(=O)c1cccc(CN)c1,[CH2-]C(=O)OCOC(=O)c1cccc(CN)c1,212
[CH2]C(=O)OCOC(=O)c1cccc(C2CC2)c1,[CH2-]C(=O)OCOC(=O)c1cccc(C2CC2)c1,212
[CH2]C(=O)OCOC(=O)c1cccc(C=O)c1,[CH2-]C(=O)OCOC(=O)c1cccc(C=O)c1,226
[CH2]C(=O)OCOC(=O)c1cccc(O)c1,[CH2-]C(=O)OCOC(=O)c1cccc(O)c1,231
CC(=O)OCOC(=O)c1cccc([O])c1,CC(=O)OCOC(=O)c1cccc([O-])c1,259

-----

Calculated geometry and vibrations of C=C[C@@H](O/C=C/[S@](C)=O)C(C)(C)C, C10H18O2S (isolated molecules, Å, at the energy minimum):

Vibrational wavenumbers, cm⁻¹: 34, 44, 58, 74, 97, 109, 180, 205, 218, 230, 236, 256, 271, 276, 310, 321, 334, 359, 387, 406, 416, 435, 466, 556, 579, 661, 701, 782, 810, 878, 904, 951, 954, 954, 956, 966, 975, 978, 990, 997, 1025, 1050, 1070, 1106, 1171, 1212, 1240, 1246, 1269, 1297, 1313, 1331, 1342, 1358, 1373, 1403, 1404, 1431, 1454, 1463, 1472, 1486, 1495, 1496, 1512, 1512, 1529, 1660, 1692, 3021, 3030, 3033, 3037, 3042, 3102, 3106, 3109, 3122, 3123, 3132, 3139, 3149, 3156, 3167, 3184, 3209, 3235
Zero-point energy: 692.8 kJ/mol
Entropy at 298.15 K (vibrations below 60 cm^-1 counted as 60): 530.6 J/(mol K)
Rotational constants (GHz): 1.353, 0.321, 0.294

31
C=C[C@@H](O/C=C/[S@](C)=O)C(C)(C)C
H 1.1523 2.8696 0.4167
H 2.5590 -0.6207 -1.6854
C -1.5854 1.2960 -1.2267
H 2.2723 0.9822 1.7114
H 2.9402 -0.4022 0.8409
O -2.6539 -2.1142 3.3560
C 1.6076 2.4833 -0.4972
H 1.8647 0.7427 -2.5764
C -0.5357 0.4800 -1.2845
H -1.7969 1.8780 -0.3380
H 3.4448 0.9007 -1.8165
H 0.0373 0.7128 0.7609
H 3.6722 1.1950 0.6577
O 0.7052 -1.0975 0.0219
H -0.3442 -0.1027 -2.1779
H -4.6176 -3.0710 1.5097
H -1.8128 -0.4300 1.0784
H 0.0980 -2.8513 0.7696
H 0.9713 2.7567 -1.3375
C -1.4119 -1.4312 1.1369
C 2.4528 0.4632 -1.7022
H 2.5714 2.9762 -0.6244
H -4.1821 -1.3828 1.1389
C -0.2237 -1.8232 0.6599
S -2.3555 -2.6366 2.0015
C 1.8141 0.9730 -0.4123
C 0.4490 0.3047 -0.1684
C 2.7279 0.6624 0.7726
H -3.6947 -2.7024 0.0219
C -3.8704 -2.4226 1.0585
H -2.2556 1.4121 -2.0658

-----

## Tautomeric equilibria, computed (isolated molecules, 298.15 K, from a machine-learned potential, ±0.5 kcal/mol)

tautomer A	tautomer B	ΔH (A to B) (kcal/mol)	ΔG (A to B) (kcal/mol)
C=C(O)c1ccnc(C#N)c1	CC(=O)c1ccnc(C#N)c1	-10.2	-10.6
C=C(O)c1ccnc(C(=O)O)c1	CC(=O)c1ccnc(C(=O)O)c1	-10.3	-10.7
C=C(O)c1ccnc(C(C)(C)C)c1	CC(=O)c1ccnc(C(C)(C)C)c1	-11.2	-11.6
C=C(O)c1ccnc(C(F)(F)F)c1	CC(=O)c1ccnc(C(F)(F)F)c1	-9.6	-10.1
C=C(O)c1ccnc(C(N)=O)c1	CC(=O)c1ccnc(C(N)=O)c1	-10.8	-11.2
C=C(O)c1ccnc(C(=N)O)c1	CC(=O)c1ccnc(C(N)=O)c1	-24.5	-25.2
CC(=O)c1ccnc(C(=N)O)c1	CC(=O)c1ccnc(C(N)=O)c1	-11.7	-12.3
C=C(O)c1ccnc(C2CC2)c1	CC(=O)c1ccnc(C2CC2)c1	-13.0	-13.3
C=C(O)c1ccnc(CN)c1	CC(=O)c1ccnc(CN)c1	-11.2	-11.6
CC(=O)C1=CC(=Cc2ccccc2)NC=C1	CC(=O)c1ccnc(Cc2ccccc2)c1	-15.8	-15.6
C=C(O)C1=CC(=Cc2ccccc2)NC=C1	CC(=O)c1ccnc(Cc2ccccc2)c1	-27.5	-27.8
C=C(O)c1ccnc(Cc2ccccc2)c1	CC(=O)c1ccnc(Cc2ccccc2)c1	-11.6	-12.0
C=C(O)c1ccnc(N(C)C)c1	CC(=O)c1ccnc(N(C)C)c1	-11.5	-11.9
C=C(O)c1ccnc(N)c1	CC(=O)c1ccnc(N)c1	-11.8	-12.1
CC(=O)c1cc[nH]c(=N)c1	CC(=O)c1ccnc(N)c1	-13.3	-13.2
C=C(O)c1cc[nH]c(=N)c1	CC(=O)c1ccnc(N)c1	-24.3	-24.7
C=C(O)c1ccnc(S(C)(=O)=O)c1	CC(=O)c1ccnc(S(C)(=O)=O)c1	-10.3	-10.7
CC(=O)c1cc[nH]c(=S)c1	CC(=O)c1ccnc(S)c1	-0.8	-1.1
C=C(O)c1cc[nH]c(=S)c1	CC(=O)c1ccnc(S)c1	-12.4	-13.2
C=C(O)c1ccnc(S)c1	CC(=O)c1ccnc(S)c1	-10.8	-11.2
*/

The bug bounty program will remain open until December 31st, 2018.

Recently, the identification of serious CPU flaws called Spectre and Meltdown shook the tech community. Although the gravity of damage has been controlled considerably still there is room for mitigation.

Perhaps that’s the reason why Microsoft has decided to roll out a new bug bounty program which will focus on discovering speculative execution side channel flaws.

For your information, Speculative Execution Side Channels refer to hardware vulnerability class that can lay a significant impact on CPU from not anyone but multiple manufacturers.

This bug bounty program is a short-term one that will remain open until December 31. Microsoft is offering a staggering $250,000 as reward sum for discovering new categories of attacks specifically speculative execution attacks that are currently undisclosed.

“In recognition of that threat environment change, we are launching a bounty program to encourage research into the new class of vulnerability and the mitigations Microsoft has put in place to help mitigate this class of issues,” stated Microsoft principal security group manager, Phillip Misner.

These vulnerabilities came into the limelight earlier in January 2018 and it was also identified that three variants of Spectre and Meltdown are present. These can potentially allow hackers to hijack users’ data.

Moreover, processors from a variety of manufacturers including the bigwigs Intel, AMD, and ARM could be impacted by these security flaws. Microsoft has already prepared software and firmware updates to deal with the issue and secure its devices that have these processors installed.

Microsoft believes that Meltdown and Spectre are just two of the many security bugs and therefore, simply mitigating these two flaws won’t solve the issue completely and we need to find other bugs.

“This bounty program is intended as a way to foster that research and the coordinated disclosure of vulnerabilities related to these issues,” revealed Misner in a post.

Microsoft is also planning to take its competitors and tech community in confidence and disclose the findings of the bug bounty program to the affected parties. That’s because the reason for initiating the program is not to gain an edge over its competitors but to allow safe and secure Windows experience to users. As Misner noted:

“Speculative execution side channel vulnerabilities require an industry response. To that end, Microsoft will share, under the principles of coordinated vulnerability disclosure, the research disclosed to us under this program so that affected parties can collaborate on solutions to these vulnerabilities. Together with security researchers, we can build a more secure environment for customers.”

Bug bounty program will be having four tiers. Microsoft is offering $200,000 for tier 2 discoveries, which involve speculative execution mitigation bypasses for Azure while tier 3 involves the same vulnerabilities but for Windows. Tier 4 will deal with the identification of new exploits for already known vulnerabilities and the award money would be $25,000. Tier 1 deals with serious Hyper-V flaws in Windows 10 and the successful hacker will be receiving $250,000 in reward.

The article is interrupted here by calculated results:
'''
**Vibrations (computed, gas phase, harmonic)**

N#C[C@@](N)(CC(N)=O)Oc1ccccc1, C10H11N3O2:

Harmonic vibrations (cm^-1): 24, 35, 57, 93, 99, 121, 170, 234, 271, 306, 314, 350, 365, 408, 423, 462, 487, 503, 526, 563, 594, 606, 627, 648, 694, 712, 751, 802, 825, 853, 869, 890, 916, 941, 989, 1006, 1014, 1021, 1030, 1044, 1094, 1106, 1173, 1184, 1207, 1245, 1285, 1309, 1315, 1348, 1381, 1433, 1472, 1487, 1528, 1634, 1637, 1643, 1648, 1762, 2289, 3084, 3142, 3185, 3193, 3202, 3210, 3215, 3492, 3604, 3606, 3745
Zero-point energy: 127.9 kcal/mol
Entropy at 298.15 K (vibrations below 60 cm^-1 counted as 60): 493.8 J/(mol K)
Rotational constants (GHz): 0.992, 0.431, 0.349

N#C[C@@](N)(CC1CC1)Oc1ccccc1, C12H14N2O:

Harmonic vibrations (cm^-1): 21, 50, 59, 82, 108, 133, 174, 207, 270, 279, 334, 351, 366, 398, 423, 469, 477, 507, 554, 597, 627, 654, 711, 736, 782, 796, 816, 832, 840, 851, 857, 904, 929, 941, 972, 987, 1005, 1009, 1022, 1042, 1044, 1055, 1081, 1094, 1153, 1170, 1172, 1185, 1208, 1229, 1245, 1261, 1306, 1308, 1314, 1348, 1385, 1435, 1474, 1479, 1486, 1521, 1528, 1636, 1643, 1662, 2289, 3060, 3112, 3147, 3152, 3162, 3184, 3192, 3200, 3209, 3217, 3235, 3248, 3514, 3607
Zero-point energy: 150.3 kcal/mol
Entropy at 298.15 K (vibrations below 60 cm^-1 counted as 60): 492.9 J/(mol K)
Rotational constants (GHz): 1.032, 0.414, 0.329

-----

Geometry and vibrations, computed (isolated molecules, Å, at the energy minimum)

C=C[C@@H](CC)[S@](C)=O, C6H12OS

20
C=C[C@@H](CC)[S@](C)=O
C 0.0398 -0.5706 0.9702
H -1.3971 0.8322 -1.8184
C 0.8185 -1.6282 1.1970
H -1.1568 -1.6585 -2.0826
O -0.3846 2.4388 1.0432
H -1.8982 -1.8923 -0.5030
S 0.4441 1.9305 -0.0784
H -2.1044 0.6001 -0.2307
H -2.8365 -1.1927 -1.8219
H 2.7113 1.1958 -0.1896
H -0.6111 -0.1916 1.7501
H 0.8119 -2.1349 2.1514
C -1.4042 0.1704 -0.9494
C -1.8508 -1.2248 -1.3617
C -0.0098 0.1697 -0.3210
H 1.4752 -2.0193 0.4303
C 2.0961 1.6740 0.5714
H 2.4879 2.6616 0.8009
H 2.0430 1.0652 1.4707
H 0.7257 -0.2255 -1.0288

Frequencies (harmonic, cm-1): 58, 80, 93, 155, 200, 203, 239, 280, 286, 325, 377, 416, 504, 629, 703, 765, 783, 900, 941, 944, 953, 974, 1030, 1034, 1079, 1111, 1126, 1185, 1224, 1269, 1318, 1332, 1342, 1375, 1419, 1454, 1462, 1469, 1499, 1506, 1514, 1686, 3036, 3038, 3040, 3046, 3084, 3115, 3127, 3141, 3150, 3162, 3165, 3235
Zero-point energy: 4.623 eV
Entropy at 298.15 K (vibrations below 60 cm^-1 counted as 60): 416.8 J/(mol K)
Rotational constants (GHz): 2.249, 1.305, 0.989

C=C[C@@H](CN)[S@@](C)=O, C5H11NOS

19
C=C[C@@H](CN)[S@@](C)=O
H -1.3050 0.9145 -2.0217
N 0.8872 0.2798 2.4225
H 2.1064 -0.5166 0.8334
S 0.6868 1.2088 -0.7384
C 1.0983 -0.5803 1.2673
C 0.0734 -0.2566 0.1773
C -1.2823 -1.8878 -1.1358
O 1.0660 2.2433 0.2609
H -1.5536 1.9676 -0.5843
H 1.5339 0.0349 3.1596
H -2.2011 -1.5062 -0.7098
H -0.8713 0.0172 0.6507
H 0.9439 -1.6162 1.5710
C -0.8946 1.7176 -1.4137
C -0.1002 -1.3732 -0.7976
H 1.0730 1.2394 2.1542
H -0.7083 2.5968 -2.0242
H -1.3592 -2.7076 -1.8349
H 0.8068 -1.7753 -1.2363

Frequencies (harmonic, cm-1): 57, 85, 138, 199, 204, 221, 259, 308, 316, 359, 380, 425, 486, 614, 700, 748, 889, 942, 948, 951, 958, 983, 1022, 1059, 1094, 1132, 1137, 1196, 1253, 1253, 1324, 1330, 1349, 1434, 1458, 1463, 1473, 1514, 1660, 1686, 2960, 3047, 3067, 3071, 3143, 3154, 3155, 3163, 3240, 3491, 3587
Zero-point energy: 4.344 eV
Entropy at 298.15 K (vibrations below 60 cm^-1 counted as 60): 407.1 J/(mol K)
Rotational constants (GHz): 1.899, 1.618, 0.991
'''

It is worth noting that Microsoft’s bug bounty program has been launched at a time when Intel is gearing up to make important CPU changes by redesigning its processors and ensure protection against serious attacks like Spectre.

Furthermore, Intel will be introducing next-gen Xeon processors (Cascade Lake) that will be loaded with advanced hardware protection features along with 8th generation Intel Core processors. Firmware updates are expected to provide protection to existing CPUs.

-- a data listing --
## Conformers of CO/C(CC(F)(F)F)=N/Cc1cccs1, computed (gas phase, atoms numbered as in the SMILES, hydrogens last, from a machine-learned potential, ±0.4 kJ/mol)

conformer  shape                                                                                          energy above the lowest (kJ/mol)
1          C1-O2-C3-C4 179°; O2-C3-C4-C5 -86°; C3-C4-C5-F6 -60°; C3-N9-C10-C11 79°; N9-C10-C11-C12 -142°  0.00
2          C1-O2-C3-C4 179°; O2-C3-C4-C5 -90°; C3-C4-C5-F6 59°; C3-N9-C10-C11 108°; N9-C10-C11-C12 -144°  0.95
3          C1-O2-C3-C4 178°; O2-C3-C4-C5 -87°; C3-C4-C5-F6 58°; C3-N9-C10-C11 101°; N9-C10-C11-C12 85°    3.26
4          C1-O2-C3-C4 178°; O2-C3-C4-C5 -85°; C3-C4-C5-F6 -60°; C3-N9-C10-C11 179°; N9-C10-C11-C12 2°    5.45

-----

Proton affinities (calculated, isolated molecules, 298.15 K, from a machine-learned potential, ±2 kJ/mol):

CN=C(C)C

ion formed: atom; proton affinity (kJ/mol)
C[NH+]=C(C)C: N; 966

NS(=O)(=O)c1nnno1

NS(=O)(=O)c1[nH+]nno1: N; 782
NS(=O)(=O)c1n[nH+]no1: N; 735
NS(=O)(=[OH+])c1nnno1: O; 704
NS(=O)(=O)c1nn[nH+]o1: N; 694

CC(C)(C)CN=CCF

CC(C)(C)C[NH+]=CCF: N; 936

C#CC1C=N1

C#CC1C=[NH+]1: N; 795

N#Cc1ccc(CNC(=O)CN)cc1

N#Cc1ccc(CNC(=O)C[NH3+])cc1: N; 907
N#Cc1ccc(CNC(=[OH+])CN)cc1: O; 905
[NH+]#Cc1ccc(CNC(=O)CN)cc1: N; 831

O=C1CCCC1CCO

OCCC1CCCC1=[OH+]: O; 905

Remember, last month researchers identified 139 malware samples exploiting Meltdown & Spectre flaws which means cyber criminals are already gearing up to target unsuspecting users. Therefore, the bug bounty and firmware updates can play a major role in protecting users from large-scale attacks.

Bug BountyCPUHackingInternetmalware